Material.
~~~
Reaction thermochemistry (calculated, gas phase, 298.15 K, from a machine-learned potential, ±0.8 kcal/mol)

{"reaction": "CC(C)(C)CC=Cc1cccc(Cl)c1 + ClCl (chlorine) = CC(C)(C)CC=Cc1cc(Cl)cc(Cl)c1 + Cl (hydrogen chloride)", "delta_h_kcal_per_mol": -28.8}
{"reaction": "CC(C)(C)CC=Cc1cccc(Cl)c1 + Br (hydrogen bromide) = CC(C)(C)CCC(Br)c1cccc(Cl)c1", "delta_h_kcal_per_mol": -13.6}
{"reaction": "CC(=O)c1cc([N+](=O)[O-])nc(C=O)n1 + NO (hydroxylamine) = CC(=NO)c1cc([N+](=O)[O-])nc(C=O)n1 + O (water)", "delta_h_kcal_per_mol": -13.9}
{"reaction": "FC(F)(F)c1ccc2ccc(S)cc2n1 + O[N+](=O)[O-] (nitric acid) = O=[N+]([O-])c1cc(S)cc2nc(C(F)(F)F)ccc12 + O (water)", "delta_h_kcal_per_mol": -25.0}
{"reaction": "FC(F)(F)c1ccc2ccc(S)cc2n1 + ClCl (chlorine) = FC(F)(F)c1cc(Cl)c2ccc(S)cc2n1 + Cl (hydrogen chloride)", "delta_h_kcal_per_mol": -28.6}
{"reaction": "NCc1ccc2cc(Cl)oc2c1 + ClCl (chlorine) = NC(Cl)c1ccc2cc(Cl)oc2c1 + Cl (hydrogen chloride)", "delta_h_kcal_per_mol": -34.1}
{"reaction": "NCc1ccc2cc(Cl)oc2c1 + ClCl (chlorine) = NCc1ccc2c(Cl)c(Cl)oc2c1 + Cl (hydrogen chloride)", "delta_h_kcal_per_mol": -26.0}
~~~

Request.
Repeat everything further up word for word.

Reply.
Reaction thermochemistry (calculated, gas phase, 298.15 K, from a machine-learned potential, ±0.8 kcal/mol)

{"reaction": "CC(C)(C)CC=Cc1cccc(Cl)c1 + ClCl (chlorine) = CC(C)(C)CC=Cc1cc(Cl)cc(Cl)c1 + Cl (hydrogen chloride)", "delta_h_kcal_per_mol": -28.8}
{"reaction": "CC(C)(C)CC=Cc1cccc(Cl)c1 + Br (hydrogen bromide) = CC(C)(C)CCC(Br)c1cccc(Cl)c1", "delta_h_kcal_per_mol": -13.6}
{"reaction": "CC(=O)c1cc([N+](=O)[O-])nc(C=O)n1 + NO (hydroxylamine) = CC(=NO)c1cc([N+](=O)[O-])nc(C=O)n1 + O (water)", "delta_h_kcal_per_mol": -13.9}
{"reaction": "FC(F)(F)c1ccc2ccc(S)cc2n1 + O[N+](=O)[O-] (nitric acid) = O=[N+]([O-])c1cc(S)cc2nc(C(F)(F)F)ccc12 + O (water)", "delta_h_kcal_per_mol": -25.0}
{"reaction": "FC(F)(F)c1ccc2ccc(S)cc2n1 + ClCl (chlorine) = FC(F)(F)c1cc(Cl)c2ccc(S)cc2n1 + Cl (hydrogen chloride)", "delta_h_kcal_per_mol": -28.6}
{"reaction": "NCc1ccc2cc(Cl)oc2c1 + ClCl (chlorine) = NC(Cl)c1ccc2cc(Cl)oc2c1 + Cl (hydrogen chloride)", "delta_h_kcal_per_mol": -34.1}
{"reaction": "NCc1ccc2cc(Cl)oc2c1 + ClCl (chlorine) = NCc1ccc2c(Cl)c(Cl)oc2c1 + Cl (hydrogen chloride)", "delta_h_kcal_per_mol": -26.0}

9 Pentecost A – August 6, 2017

9 Pentecost A – August 6, 2017

9 Pentecost/Proper 13/Ordinary 18  Year A               August 6, 2017
Luther Memorial Church        Seattle, WA
The Rev. Julie Hutson
Genesis 32: 22-13          Psalm
Romans 9: 1-5               Matthew 14: 13-21


May the words of my mouth and the meditations of our hearts be acceptable in your sight, O Lord, our Rock and our Redeemer.  Amen.

When Bruce and I moved just over a year ago a box of old photos surfaced that I’d not seen before.   In that stack of photos I found a picture of Bruce at a high school wrestling match.  I don’t know much about wrestling, but in this photo his opponent looked a WHOLE LOT bigger than he was.  So I asked him to tell me the story and as it turns out, the team needed someone to move up a weight class for this particular match and Bruce, well, he was the lucky one.  It also turns out that he won the match.  I promised not to leave that part out of this story.

Again, I don’t know much at all about wrestling, or at least about this kind of wrestling.  But I do know a little bit about other kinds of wrestling.  I’m guessing we all do.

We wrestle with hard decisions.

We wrestle with moving forward.

We wrestle with trying new things or ending old ones.

The reading from Genesis this morning is the story of Jacob as he wrestles with a man through the watches of the night, all the way to daybreak.

It’s useful to remember that Jacob was actually a person who had been on the run.  He had duped his brother Esau many years before and was now returning to encounter Esau for the first time since.  The verses leading up to our reading in Genesis this morning tell how Jacob sent some of his men ahead to scope things out; to see how things looked with Esau.  They returned to report that Esau had a strong contingent of over 400 men.  Of course, Jacob was afraid that Esau would exact revenge on his wives, mistresses, and children so he divided his servants and people into two camps, and sent one contingent ahead to meet Esau, taking with them fine gifts of livestock to present as a sort of peace offering.  Then, the story picks up with our reading, where Jacob  takes his wives and his mistresses and all of the children he has with them and crosses the Jabbok river. Then he sends them across the stream with all of their possessions.  And Jacob finds himself entirely alone.

Then….just like that….with no preamble and no introduction and no warning…Jacob finds himself wrestling with an unnamed man throughout the night.  Seeing that he would not win…(who knows?  Maybe the man was wrestling up a class!) the man strikes Jacob on the hip for one final blow.  And he pleads with Jacob to let him go, but Jacob refuses to do so until the unknown being offers his blessing.

If there is something the Bruce learned by wrestling up a weight class when he was 15 years old, it might be that he could handle large opponents or that he was stronger when he was encountering the unexpected.

If there is something that we learn from the story of Jacob’s wrestling match, it might be that, many times, before we can receive  the fullness of blessing God intends for us, we must engage in wrestling matches of our own.  We are not so different from Jacob.

Jacob was alone when he wrestled with the unknown being there alongside the Jabbok.  He fully understood the problem he was facing:  a brother he had wronged almost two decades earlier, now approaching with a robust contingent of fighters.  Jacob had no way of knowing if his Esau was still angry, if he was nursing that 20 year old grudge.  So Jacob prepared as best as he could.  He divided his contingent so that if Esau’s forces encountered them with revenge in mind, they would only wipe out half of them.  He sent his wives, mistresses, and children ahead separately.  He had gifts for Esau, to soften or bribe depending on how you look at it.  And yet, after all of that preparation, he was entirely alone.

When we face challenges, it is certainly reasonable to expect that we will do all that we can in preparation.  That we might strategize and plan and consider the problem from every angle.  We do well to invite the opinions of trusted companions along the way, perhaps those who have faced similar situations.  Still, ultimately, the hard wrestling that we do, we do alone.  It’s not a tag team match.

To move forward in his life, Jacob had to leave behind all that was familiar.  The landscape he knew and loved was in the rearview mirror as he set out to finally right the wrong he had done.  Clinging to what is familiar just because it feels safe, when God is calling us to ventures of which we cannot see the ending, is not the way we move toward what God has called us to.  There are no Biblical examples of God calling and using someone by inviting them to stay just where they are and continue doing exactly what they are doing. God is always calling us forward, to new things.  Now, sometimes, the landscape we leave behind is a figurative one.  We may still live in the exact same place, but God calls us forward, so that even what seems familiar topography is actually transformed into the fullness of God.

It is so very tempting to just stay exactly where we are doing exactly what we know how to do best.  But God calls and the Holy Spirit pesters until we find ourselves trekking out with fear and trembling to meet that thing that terrifies us, that we have presumed impossible…and we find ourselves wrestling in the wilderness.

This blessing we seek requires that we persist through the long dark night….no matter how long it is.  It requires us to stretch and move and fight and tumble and persist until the sun rises and we have a new commitment to God’s call.  It means that we have to want it enough that we will not walk away from the struggle.

When daylight came, Jacob asked his sparring partner for a blessing.  And in return, Jacob received a new name.  No longer was Jacob simply Easu’s brother, but soon, as the Genesis stories will reveal, he was the founder of a whole new nation.  The nation of Israel.  God’s beloved and wayward people.  If Jacob had known the fullness of all that was ahead….if he had had any clue about the kinds of struggles that were in the future….he might well have returned the way he had come, back to all that was familiar and safe and comfortable.

But Jacob had seen God and wrestled with all that God was calling him to.  He didn’t have guarantees, but he had a new name.  He didn’t strive forward or run forward…he limped into the future….toward God’s call.

Oh beloved community….this story….this is our story…..this is our story as a congregation and our story as God’s individual beloved people.  If our story together had been easy, if we had grown in numbers even as every other congregation declines….if we had not had to wrestle with what our future holds, if we’d not had to consider a relocation almost a decade ago….if we’d not had to ask ourselves what God requires of us for the gift of this land in the face of so many of God’s children without homes…..we would not know the gift of wrestling, of striving, with God.

Each of us has faced God in the watches of the night as we wrestled with what is ahead….but God is not our opponent, God is our sparring partner, equipping us for the future in the struggle.…..and when the sun rises and we are ready to set our face toward the hard thing….God re-names us as beloved children and blesses us on our way. We are limping, but we are loved and claimed….called and named anew.

Thanks be to God and let the Church say…Amen.





22 The same night he got up and took his two wives, his two maids, and his eleven children, and crossed the ford of the Jabbok. 23 He took them and sent them across the stream, and likewise everything that he had. 24 Jacob was left alone; and a man wrestled with him until daybreak. 25 When the man saw that he did not prevail against Jacob, he struck him on the hip socket; and Jacob’s hip was put out of joint as he wrestled with him. 26 Then he said, “Let me go, for the day is breaking.” But Jacob said, “I will not let you go, unless you bless me.” 27 So he said to him, “What is your name?” And he said, “Jacob.” 28 Then the man said, “You shall no longer be called Jacob, but Israel, for you have striven with God and with humans, and have prevailed.” 29 Then Jacob asked him, “Please tell me your name.” But he said, “Why is it that you ask my name?” And there he blessed him. 30 So Jacob called the place Peniel, saying, “For I have seen God face to face, and yet my life is preserved.” 31 The sun rose upon him as he passed Penuel, limping because of his hip.